== Task ==
Copy the lines further down from the one with "0.2121 0.8432" on.

== Data ==
Relaxed crystal structure (calculated, machine-learned potential, ±0.03 eV/atom)

### Tl3BiI6
Space group P2_1/c (No. 14), 40 atoms in the conventional cell
Cell: a = 13.366 Å, b = 8.902 Å, c = 13.318 Å, β = 104.36 °
Tl ×4 at 0.4526 0.8466 0.1867
Tl ×4 at 0.1505 0.8818 0.3688
Tl ×4 at 0.2994 0.1362 0.0189
Bi ×4 at 0.2303 0.0045 0.7010
I ×4 at 0.6030 0.1485 0.1124
I ×4 at 0.0906 0.1726 0.5285
I ×4 at 0.0664 0.5139 0.3217
I ×4 at 0.6890 0.8185 0.7071
I ×4 at 0.3995 0.0088 0.5809
I ×4 at 0.8177 0.1891 0.8863
Volume 383.8 Å³ per formula unit, formation energy -0.556 eV/atom

* * *

Relaxed crystal structures (±0.05 eV per atom)

InBi
Space group P4/nmm (No. 129), 4 atoms in the conventional cell, origin choice 2
Cell: a = 4.984 Å, c = 4.757 Å
In ×2 at 0.7500 0.2500 0.0000; neighbours 4 Bi at 3.10 Å, 4 In at 3.52 Å
Bi ×2 at 0.2500 0.2500 0.6121; neighbours 4 In at 3.10 Å, 4 Bi at 3.68 Å
Volume 59.1 Å³ per formula unit, formation energy -0.03 eV per formula unit

In3Bi
Space group Pm-3m (No. 221), 4 atoms in the conventional cell
Cell: a = 4.798 Å
In ×3 at 0.0000 0.5000 0.5000; neighbours 8 In at 3.39 Å, 4 Bi at 3.39 Å
Bi ×1 at 0.0000 0.0000 0.0000; neighbours 12 In at 3.39 Å
Volume 110.4 Å³ per formula unit, formation energy 0.02 eV per formula unit
Same arrangement of atoms: KEu3, CaTl3, SrPr3, PmGd3

In2Bi
Space group P6_3/mmc (No. 194), 6 atoms in the conventional cell
Cell: a = 5.476 Å, c = 6.488 Å
In ×2 at 0.0000 0.0000 0.0000; neighbours 2 In at 3.24 Å, 6 Bi at 3.55 Å
In ×2 at 0.6667 0.3333 0.2500; neighbours 5 Bi at 3.16–3.24 Å
Bi ×2 at 0.6667 0.3333 0.7500; neighbours 11 In at 3.16–3.55 Å
Volume 84.3 Å³ per formula unit, formation energy -0.03 eV per formula unit

In2Bi
Space group I4/mmm (No. 139), 6 atoms in the conventional cell
Cell: a = 3.600 Å, c = 12.836 Å
In ×4 at 0.0000 0.0000 0.3299; neighbours 4 In at 3.27 Å, 4 Bi at 3.35 Å
Bi ×2 at 0.5000 0.5000 0.5000; neighbours 8 In at 3.35 Å, 4 Bi at 3.60 Å
Volume 83.2 Å³ per formula unit, formation energy 0.04 eV per formula unit

-----

Relaxed crystal structures (calculated, from a machine-learned potential, ±3 kJ/mol per atom)

### Na2Al2Si3O14
Space group Fdd2 (No. 43), 168 atoms in the conventional cell
Cell: a = 17.952 Å, b = 19.132 Å, c = 6.532 Å
Na ×16 at 0.0843 0.7962 0.8526; neighbours 7 O at 2.36–2.81 Å
Al ×16 at 0.1010 0.9644 0.6123; neighbours 4 O at 1.74 Å
Si ×8 at 0.5000 0.5000 0.2296; neighbours 4 O at 1.61–1.63 Å
Si ×16 at 0.2121 0.8432 0.6001; neighbours 4 O at 1.60–1.65 Å
O ×16 at 0.0720 0.9780 0.3608; neighbours 1 Si at 1.61 Å, 1 Al at 1.74 Å, 1 Na at 2.72 Å
O ×16 at 0.1882 0.9244 0.6157; neighbours 1 Si at 1.61 Å, 1 Al at 1.74 Å, 1 Na at 2.68 Å
O ×16 at 0.0425 0.9069 0.7432; neighbours 1 Si at 1.60 Å, 1 Al at 1.74 Å, 1 Na at 2.36 Å
O ×16 at 0.1499 0.7935 0.4977; neighbours 1 Si at 1.61 Å, 1 Al at 1.75 Å, 1 Na at 2.60 Å
O ×16 at 0.2194 0.8133 0.8353; neighbours 2 Si at 1.63–1.65 Å, 1 Na at 2.45 Å
O ×16 at 0.2279 0.9305 0.1154; neighbours 1 O at 1.20 Å, 1 Na at 2.48 Å
O ×16 at 0.0298 0.8197 0.2497; neighbours 1 O at 1.20 Å, 1 Na at 2.81 Å
Volume 280.4 Å³ per formula unit, formation energy -5063 kJ/mol

### NaAlSi3O8
Space group P-1 (No. 2), 26 atoms in the conventional cell
Cell: a = 7.149 Å, b = 7.405 Å, c = 7.687 Å, α = 115.21 °, β = 107.44 °, γ = 100.50 °
Na ×2 at 0.8566 0.7267 0.7469; neighbours 7 O at 2.35–3.00 Å
Al ×2 at 0.7925 0.1582 0.8237; neighbours 4 O at 1.73–1.75 Å
Si ×2 at 0.7629 0.8179 0.1746; neighbours 4 O at 1.60–1.62 Å

== Answer ==
Si ×16 at 0.2121 0.8432 0.6001; neighbours 4 O at 1.60–1.65 Å
O ×16 at 0.0720 0.9780 0.3608; neighbours 1 Si at 1.61 Å, 1 Al at 1.74 Å, 1 Na at 2.72 Å
O ×16 at 0.1882 0.9244 0.6157; neighbours 1 Si at 1.61 Å, 1 Al at 1.74 Å, 1 Na at 2.68 Å
O ×16 at 0.0425 0.9069 0.7432; neighbours 1 Si at 1.60 Å, 1 Al at 1.74 Å, 1 Na at 2.36 Å
O ×16 at 0.1499 0.7935 0.4977; neighbours 1 Si at 1.61 Å, 1 Al at 1.75 Å, 1 Na at 2.60 Å
O ×16 at 0.2194 0.8133 0.8353; neighbours 2 Si at 1.63–1.65 Å, 1 Na at 2.45 Å
O ×16 at 0.2279 0.9305 0.1154; neighbours 1 O at 1.20 Å, 1 Na at 2.48 Å
O ×16 at 0.0298 0.8197 0.2497; neighbours 1 O at 1.20 Å, 1 Na at 2.81 Å
Volume 280.4 Å³ per formula unit, formation energy -5063 kJ/mol

### NaAlSi3O8
Space group P-1 (No. 2), 26 atoms in the conventional cell
Cell: a = 7.149 Å, b = 7.405 Å, c = 7.687 Å, α = 115.21 °, β = 107.44 °, γ = 100.50 °
Na ×2 at 0.8566 0.7267 0.7469; neighbours 7 O at 2.35–3.00 Å
Al ×2 at 0.7925 0.1582 0.8237; neighbours 4 O at 1.73–1.75 Å
Si ×2 at 0.7629 0.8179 0.1746; neighbours 4 O at 1.60–1.62 Å